# Given
/*
## Crystal structures (calculated, from a machine-learned potential, ±1.2 kcal/mol per atom)

### Sm2NiB10
Space group Pbam (No. 55), 26 atoms in the conventional cell
Cell: a = 5.578 Å, b = 11.094 Å, c = 4.154 Å
Sm ×4 at 0.6872 0.8624 0.5000; neighbours 20 B at 2.85–2.99 Å, 2 Ni at 3.11 Å, 6 Sm at 3.70–4.64 Å
Ni ×2 at 0.5000 0.5000 0.0000; neighbours 8 B at 2.08–2.14 Å, 4 Sm at 3.11 Å
B ×4 at 0.8740 0.5410 0.0000; neighbours 4 B at 1.67–1.78 Å, 1 Ni at 2.14 Å, 4 Sm at 2.89–2.92 Å
B ×4 at 0.8410 0.6981 0.0000; neighbours 5 B at 1.65–1.75 Å, 4 Sm at 2.89–2.91 Å
B ×4 at 0.5307 0.6873 0.0000; neighbours 4 B at 1.65–1.76 Å, 1 Ni at 2.08 Å, 4 Sm at 2.88–2.97 Å
B ×8 at 0.7000 0.6138 0.3005; neighbours 4 B at 1.66–1.78 Å, 1 Ni at 2.10 Å, 4 Sm at 2.85–2.99 Å
Volume 128.5 Å³ per formula unit, formation energy -172 kcal/mol

---

### MgMn6O6F6
Space group P1 (No. 1), 19 atoms in the conventional cell
Cell: a = 4.909 Å, b = 5.094 Å, c = 8.947 Å, α = 89.42 °, β = 89.53 °, γ = 80.51 °
Mg ×1 at 0.0086 0.4687 0.0051; neighbours 3 F at 1.92–2.03 Å, 3 O at 2.01–2.10 Å
Mn ×1 at 0.7869 0.9821 0.9933; neighbours 3 O at 1.97–2.21 Å, 2 F at 2.09–2.28 Å
Mn ×1 at 0.0972 0.0407 0.6753; neighbours 3 O at 2.06–2.15 Å, 2 F at 2.10–2.18 Å
Mn ×1 at 0.0625 0.0792 0.3377; neighbours 3 O at 2.03–2.12 Å, 2 F at 2.09–2.50 Å
Mn ×1 at 0.5172 0.4778 0.1867; neighbours 3 O at 1.87–1.93 Å, 3 F at 1.97–2.35 Å
Mn ×1 at 0.4610 0.5420 0.8264; neighbours 3 O at 1.87–1.94 Å, 3 F at 2.03–2.24 Å
Mn ×1 at 0.5319 0.4724 0.5077; neighbours 3 O at 1.76–1.85 Å, 3 F at 1.96–2.06 Å
O ×1 at 0.8441 0.2481 0.5167; neighbours 3 Mn at 1.76–2.06 Å
O ×1 at 0.8507 0.2353 0.1549; neighbours 3 Mn at 1.90–2.03 Å, 1 Mg at 2.02 Å
O ×1 at 0.3637 0.3339 0.6678; neighbours 3 Mn at 1.84–2.14 Å
O ×1 at 0.3905 0.3020 0.3517; neighbours 3 Mn at 1.85–2.12 Å
O ×1 at 0.6161 0.6593 0.0085; neighbours 3 Mn at 1.93–1.97 Å, 1 Mg at 2.01 Å
O ×1 at 0.1168 0.7544 0.8553; neighbours 3 Mn at 1.87–2.21 Å, 1 Mg at 2.10 Å
F ×1 at 0.8391 0.2814 0.8392; neighbours 1 Mg at 2.03 Å, 3 Mn at 2.09–2.18 Å
F ×1 at 0.3595 0.2385 0.9910; neighbours 1 Mg at 1.92 Å, 3 Mn at 2.24–2.35 Å
F ×1 at 0.6395 0.7195 0.6558; neighbours 2 Mn at 1.97–2.03 Å
F ×1 at 0.6639 0.6909 0.3506; neighbours 2 Mn at 1.96–2.04 Å
F ×1 at 0.2053 0.7838 0.4945; neighbours 3 Mn at 2.06–2.10 Å
F ×1 at 0.1455 0.6903 0.1650; neighbours 2 Mn at 1.97–2.50 Å, 1 Mg at 2.02 Å
Volume 220.7 Å³ per formula unit, formation energy -1048 kcal/mol

---

### MnP4O12
Space group Pbcn (No. 60), 68 atoms in the conventional cell
Cell: a = 12.596 Å, b = 8.031 Å, c = 8.633 Å
Mn ×4 at 0.0000 0.3523 0.7500; neighbours 6 O at 1.84–1.89 Å
P ×8 at 0.1454 0.1777 0.5013; neighbours 4 O at 1.44–1.62 Å
P ×8 at 0.1484 0.4593 0.0152; neighbours 4 O at 1.50–1.56 Å
O ×8 at 0.0618 0.1933 0.6266; neighbours 1 P at 1.52 Å, 1 Mn at 1.84 Å
O ×8 at 0.0622 0.4723 0.1353; neighbours 1 P at 1.50 Å, 1 Mn at 1.89 Å
O ×8 at 0.1263 0.0778 0.3650; neighbours 1 P at 1.44 Å
O ×8 at 0.1207 0.3508 0.8789; neighbours 1 P at 1.50 Å, 1 Mn at 1.88 Å
O ×8 at 0.1807 0.3644 0.4566; neighbours 2 P at 1.56–1.61 Å
O ×8 at 0.2512 0.1180 0.5931; neighbours 2 P at 1.56–1.62 Å
Volume 218.3 Å³ per formula unit, formation energy -871 kcal/mol

---

### Mg7Si4
Space group P1 (No. 1), 22 atoms in the conventional cell
Cell: a = 5.776 Å, b = 6.045 Å, c = 12.707 Å, α = 84.90 °, β = 83.38 °, γ = 89.91 °
Mg ×1 at 0.2690 0.9769 0.8750; neighbours 3 Si at 2.70–2.89 Å, 9 Mg at 2.98–3.38 Å
*/

# Exercise
Repeat everything before this word for word.

# Solution
## Crystal structures (calculated, from a machine-learned potential, ±1.2 kcal/mol per atom)

### Sm2NiB10
Space group Pbam (No. 55), 26 atoms in the conventional cell
Cell: a = 5.578 Å, b = 11.094 Å, c = 4.154 Å
Sm ×4 at 0.6872 0.8624 0.5000; neighbours 20 B at 2.85–2.99 Å, 2 Ni at 3.11 Å, 6 Sm at 3.70–4.64 Å
Ni ×2 at 0.5000 0.5000 0.0000; neighbours 8 B at 2.08–2.14 Å, 4 Sm at 3.11 Å
B ×4 at 0.8740 0.5410 0.0000; neighbours 4 B at 1.67–1.78 Å, 1 Ni at 2.14 Å, 4 Sm at 2.89–2.92 Å
B ×4 at 0.8410 0.6981 0.0000; neighbours 5 B at 1.65–1.75 Å, 4 Sm at 2.89–2.91 Å
B ×4 at 0.5307 0.6873 0.0000; neighbours 4 B at 1.65–1.76 Å, 1 Ni at 2.08 Å, 4 Sm at 2.88–2.97 Å
B ×8 at 0.7000 0.6138 0.3005; neighbours 4 B at 1.66–1.78 Å, 1 Ni at 2.10 Å, 4 Sm at 2.85–2.99 Å
Volume 128.5 Å³ per formula unit, formation energy -172 kcal/mol

---

### MgMn6O6F6
Space group P1 (No. 1), 19 atoms in the conventional cell
Cell: a = 4.909 Å, b = 5.094 Å, c = 8.947 Å, α = 89.42 °, β = 89.53 °, γ = 80.51 °
Mg ×1 at 0.0086 0.4687 0.0051; neighbours 3 F at 1.92–2.03 Å, 3 O at 2.01–2.10 Å
Mn ×1 at 0.7869 0.9821 0.9933; neighbours 3 O at 1.97–2.21 Å, 2 F at 2.09–2.28 Å
Mn ×1 at 0.0972 0.0407 0.6753; neighbours 3 O at 2.06–2.15 Å, 2 F at 2.10–2.18 Å
Mn ×1 at 0.0625 0.0792 0.3377; neighbours 3 O at 2.03–2.12 Å, 2 F at 2.09–2.50 Å
Mn ×1 at 0.5172 0.4778 0.1867; neighbours 3 O at 1.87–1.93 Å, 3 F at 1.97–2.35 Å
Mn ×1 at 0.4610 0.5420 0.8264; neighbours 3 O at 1.87–1.94 Å, 3 F at 2.03–2.24 Å
Mn ×1 at 0.5319 0.4724 0.5077; neighbours 3 O at 1.76–1.85 Å, 3 F at 1.96–2.06 Å
O ×1 at 0.8441 0.2481 0.5167; neighbours 3 Mn at 1.76–2.06 Å
O ×1 at 0.8507 0.2353 0.1549; neighbours 3 Mn at 1.90–2.03 Å, 1 Mg at 2.02 Å
O ×1 at 0.3637 0.3339 0.6678; neighbours 3 Mn at 1.84–2.14 Å
O ×1 at 0.3905 0.3020 0.3517; neighbours 3 Mn at 1.85–2.12 Å
O ×1 at 0.6161 0.6593 0.0085; neighbours 3 Mn at 1.93–1.97 Å, 1 Mg at 2.01 Å
O ×1 at 0.1168 0.7544 0.8553; neighbours 3 Mn at 1.87–2.21 Å, 1 Mg at 2.10 Å
F ×1 at 0.8391 0.2814 0.8392; neighbours 1 Mg at 2.03 Å, 3 Mn at 2.09–2.18 Å
F ×1 at 0.3595 0.2385 0.9910; neighbours 1 Mg at 1.92 Å, 3 Mn at 2.24–2.35 Å
F ×1 at 0.6395 0.7195 0.6558; neighbours 2 Mn at 1.97–2.03 Å
F ×1 at 0.6639 0.6909 0.3506; neighbours 2 Mn at 1.96–2.04 Å
F ×1 at 0.2053 0.7838 0.4945; neighbours 3 Mn at 2.06–2.10 Å
F ×1 at 0.1455 0.6903 0.1650; neighbours 2 Mn at 1.97–2.50 Å, 1 Mg at 2.02 Å
Volume 220.7 Å³ per formula unit, formation energy -1048 kcal/mol

---

### MnP4O12
Space group Pbcn (No. 60), 68 atoms in the conventional cell
Cell: a = 12.596 Å, b = 8.031 Å, c = 8.633 Å
Mn ×4 at 0.0000 0.3523 0.7500; neighbours 6 O at 1.84–1.89 Å
P ×8 at 0.1454 0.1777 0.5013; neighbours 4 O at 1.44–1.62 Å
P ×8 at 0.1484 0.4593 0.0152; neighbours 4 O at 1.50–1.56 Å
O ×8 at 0.0618 0.1933 0.6266; neighbours 1 P at 1.52 Å, 1 Mn at 1.84 Å
O ×8 at 0.0622 0.4723 0.1353; neighbours 1 P at 1.50 Å, 1 Mn at 1.89 Å
O ×8 at 0.1263 0.0778 0.3650; neighbours 1 P at 1.44 Å
O ×8 at 0.1207 0.3508 0.8789; neighbours 1 P at 1.50 Å, 1 Mn at 1.88 Å
O ×8 at 0.1807 0.3644 0.4566; neighbours 2 P at 1.56–1.61 Å
O ×8 at 0.2512 0.1180 0.5931; neighbours 2 P at 1.56–1.62 Å
Volume 218.3 Å³ per formula unit, formation energy -871 kcal/mol

---

### Mg7Si4
Space group P1 (No. 1), 22 atoms in the conventional cell
Cell: a = 5.776 Å, b = 6.045 Å, c = 12.707 Å, α = 84.90 °, β = 83.38 °, γ = 89.91 °
Mg ×1 at 0.2690 0.9769 0.8750; neighbours 3 Si at 2.70–2.89 Å, 9 Mg at 2.98–3.38 Å